'''
# Co polymorphs (calculated, ±7 meV/atom)

A) P4_2/mnm, 11.3 Å³ per formula unit, energy above the lowest 127 meV/atom; a = 8.351 Å, c = 4.520 Å
   Co (0.095, 0.905, 0.500): 13 Co at 2.23–2.77 Å
   Co (0.363, 0.974, 0.500): 14 Co at 2.32–2.79 Å
   Co (0.450, 0.256, 0.500): 11 Co at 2.29–2.61 Å
   Co (0.308, 0.692, 0.248): 13 Co at 2.24–2.77 Å

B) Fm-3m, 10.8 Å³ per formula unit, energy above the lowest 9 meV/atom; a = 3.510 Å
   Co (0.000, 0.000, 0.000): 12 Co at 2.48 Å

C) P6_3/mmc, 10.7 Å³ per formula unit, energy above the lowest 0 meV/atom; a = 2.484 Å, c = 4.024 Å
   Co (0.333, 0.667, 0.250): 12 Co at 2.47 Å

D) P6_3/mmc, 10.8 Å³ per formula unit, energy above the lowest 3 meV/atom; a = 2.484 Å, c = 8.067 Å
   Co (0.000, 0.000, 0.000): 12 Co at 2.47 Å
   Co (0.333, 0.667, 0.250): 12 Co at 2.47 Å

---

# Crystal structures (±0.05 eV per atom)

CoZrO3
Space group Pnma (No. 62), 20 atoms in the conventional cell
Cell: a = 5.366 Å, b = 8.099 Å, c = 4.991 Å
Zr ×4 at 0.4268 0.2500 0.5410
Co ×4 at 0.0000 0.0000 0.5000
O ×4 at 0.9176 0.7500 0.6683
O ×8 at 0.6948 0.0891 0.6915
Volume 54.2 Å³ per formula unit, formation energy -13.40 eV per formula unit

OsCo3
Space group I4/mmm (No. 139), 8 atoms in the conventional cell
Cell: a = 3.562 Å, c = 7.135 Å
Co ×4 at 0.0000 0.5000 0.2500
Co ×2 at 0.0000 0.0000 0.5000
Os ×2 at 0.0000 0.0000 0.0000
Volume 45.3 Å³ per formula unit, formation energy 0.63 eV per formula unit
Same arrangement of atoms: WRe3, CsYb3, LaTb3

OsCo
Space group P-6m2 (No. 187), 2 atoms in the conventional cell
Cell: a = 2.646 Å, c = 4.097 Å
Co ×1 at 0.3333 0.6667 0.5000
Os ×1 at 0.0000 0.0000 0.0000
Volume 24.8 Å³ per formula unit, formation energy 0.34 eV per formula unit
Same arrangement of atoms: TcRu, ReIr, MoOs, SmHf

Sc2OsCo
Space group Fm-3m (No. 225), 16 atoms in the conventional cell
Cell: a = 6.339 Å
Sc ×8 at 0.2500 0.2500 0.7500
Co ×4 at 0.0000 0.0000 0.0000
Os ×4 at 0.5000 0.5000 0.5000
Volume 63.7 Å³ per formula unit, formation energy -1.42 eV per formula unit
Same arrangement of atoms: VWRe2, CoIrAl2, TiPd2In, CrFe2Sn

Tm2OsCo
Space group Fm-3m (No. 225), 16 atoms in the conventional cell
Cell: a = 6.646 Å
Tm ×8 at 0.7500 0.7500 0.2500
Co ×4 at 0.0000 0.5000 0.0000
Os ×4 at 0.0000 0.0000 0.0000
Volume 73.4 Å³ per formula unit, formation energy -0.77 eV per formula unit

Co2P
Space group Pnma (No. 62), 12 atoms in the conventional cell
Cell: a = 5.559 Å, b = 3.486 Å, c = 6.563 Å
Co ×4 at 0.5319 0.2500 0.6674
Co ×4 at 0.8564 0.7500 0.5653
P ×4 at 0.2466 0.7500 0.6217
Volume 31.8 Å³ per formula unit, formation energy -1.56 eV per formula unit

---

# QCo3 (R-3m), Q = Nd, Sm, Tb, Dy, Ho, Er, Tm and Lu

| compound | a (Å) | c (Å) | volume per formula unit (Å³) | Q–Co distance (Å) | formation energy from the elements (eV per formula unit) |
| --- | --- | --- | --- | --- | --- |
| NdCo3 | 5.044 | 24.667 | 60.4 | 2.91 | -0.38 |
| SmCo3 | 5.025 | 24.495 | 59.5 | 2.90 | -0.49 |
| TbCo3 | 4.997 | 24.315 | 58.4 | 2.88 | -0.63 |
| DyCo3 | 4.985 | 24.253 | 58.0 | 2.87 | -0.69 |
| HoCo3 | 4.977 | 24.191 | 57.7 | 2.87 | -0.72 |
| ErCo3 | 4.969 | 24.134 | 57.3 | 2.86 | -0.76 |
| TmCo3 | 4.960 | 24.083 | 57.0 | 2.85 | -0.79 |
| LuCo3 | 4.944 | 24.003 | 56.4 | 2.84 | -0.85 |

---

# TCo5 (P6/mmm), T = Sm, Gd, Tb, Dy, Ho and Er

- SmCo5: a 4.968 Å, c 3.943 Å, volume per formula unit 84.3 Å³, T–Co distance 2.87 Å, formation energy -0.47 eV per formula unit
'''

Give each line before this that contains "CsYb3".

Same arrangement of atoms: WRe3, CsYb3, LaTb3